Given:
+++
Crystal structures (computed, ±1.2 kcal/mol per atom)

Gd2MoSe3O12
Space group P-1 (No. 2), 36 atoms in the conventional cell
Cell: a = 6.521 Å, b = 7.085 Å, c = 10.824 Å, α = 85.26 °, β = 72.77 °, γ = 86.52 °
Gd ×2 at 0.7686 0.8607 0.9885
Gd ×2 at 0.2950 0.3190 0.3337
Mo ×2 at 0.7785 0.6105 0.2906
Se ×2 at 0.2957 0.8386 0.2837
Se ×2 at 0.7129 0.3605 0.0076
Se ×2 at 0.8370 0.1413 0.3609
O ×2 at 0.2186 0.4624 0.9157
O ×2 at 0.6772 0.3294 0.3211
O ×2 at 0.3989 0.9987 0.3505
O ×2 at 0.7121 0.6691 0.4506
O ×2 at 0.0461 0.5264 0.2630
O ×2 at 0.4600 0.3116 0.1058
O ×2 at 0.0584 0.7637 0.5358
O ×2 at 0.8087 0.8291 0.2001
O ×2 at 0.8547 0.1643 0.0431
O ×2 at 0.0688 0.1533 0.2337
O ×2 at 0.5592 0.3698 0.6981
O ×2 at 0.5856 0.1017 0.8801
Volume 237.8 Å³ per formula unit, formation energy -874 kcal/mol

Mo3WTe2Se2S4
Space group P3m1 (No. 156), 12 atoms in the conventional cell
Cell: a = 3.269 Å, c = 34.989 Å
Te ×1 at 0.6667 0.3333 0.3387
Te ×1 at 0.6667 0.3333 0.2296
Mo ×1 at 0.6667 0.3333 0.0949
Mo ×1 at 0.6667 0.3333 0.4727
Mo ×1 at 0.0000 0.0000 0.6512
W ×1 at 0.0000 0.0000 0.2841
Se ×1 at 0.6667 0.3333 0.6988
Se ×1 at 0.6667 0.3333 0.6035
S ×1 at 0.0000 0.0000 0.0513
S ×1 at 0.0000 0.0000 0.4291
S ×1 at 0.0000 0.0000 0.1386
S ×1 at 0.0000 0.0000 0.5163
Volume 323.8 Å³ per formula unit, formation energy -174 kcal/mol

HoPdGa
Space group Pnma (No. 62), 12 atoms in the conventional cell
Cell: a = 6.808 Å, b = 4.405 Å, c = 7.561 Å
Ho ×4 at 0.4827 0.2500 0.6981
Ga ×4 at 0.8255 0.2500 0.4246
Pd ×4 at 0.7802 0.7500 0.5979
Volume 56.7 Å³ per formula unit, formation energy -68 kcal/mol
+++

Exercise:
Write out the line above that has "0.8087 0.8291".

Solution:
O ×2 at 0.8087 0.8291 0.2001